Exercise:
Write out the material further on again, unchanged.

Given:
____________
Crystal structures (computed, machine-learned potential, ±0.7 kcal/mol per atom)

### KSe2O6
Space group P2_1/c (No. 14), 36 atoms in the conventional cell
Cell: a = 6.129 Å, b = 15.483 Å, c = 6.052 Å, β = 95.80 °
K ×4 at 0.2150 0.5009 0.7760; neighbours 8 O at 2.68–3.05 Å
Se ×4 at 0.3289 0.8568 0.8226; neighbours 4 O at 1.61–1.82 Å
Se ×4 at 0.6990 0.6701 0.7422; neighbours 3 O at 1.62–1.82 Å
O ×4 at 0.1105 0.8994 0.9017; neighbours 1 Se at 1.61 Å, 2 K at 2.68–2.76 Å
O ×4 at 0.5331 0.6047 0.5405; neighbours 2 Se at 1.82 Å, 2 K at 3.00–3.05 Å
O ×4 at 0.4198 0.9040 0.6124; neighbours 1 Se at 1.61 Å, 2 K at 2.72 Å
O ×4 at 0.8568 0.5941 0.8514; neighbours 1 Se at 1.62 Å, 2 K at 2.70–2.76 Å
O ×4 at 0.3422 0.7531 0.8266; neighbours 1 Se at 1.61 Å
O ×4 at 0.8184 0.7424 0.6028; neighbours 1 Se at 1.62 Å
Volume 142.8 Å³ per formula unit, formation energy -186 kcal/mol

### KSe2O
Space group P1 (No. 1), 8 atoms in the conventional cell
Cell: a = 4.898 Å, b = 5.393 Å, c = 8.175 Å, α = 104.18 °, β = 103.70 °, γ = 91.59 °
K ×1 at 0.0276 0.1231 0.4637; neighbours 3 O at 2.79 Å, 4 Se at 3.35–3.77 Å
K ×1 at 0.2215 0.9392 0.9909; neighbours 3 O at 2.71–3.53 Å, 6 Se at 3.23–4.04 Å
Se ×1 at 0.5559 0.5189 0.3104; neighbours 1 O at 1.72 Å, 1 Se at 2.30 Å
Se ×1 at 0.6863 0.3893 0.7921; neighbours 1 O at 1.69 Å, 2 Se at 2.29–2.57 Å
Se ×1 at 0.8483 0.5000 0.1260; neighbours 2 Se at 2.30–2.57 Å, 6 K at 3.49–4.04 Å
Se ×1 at 0.5959 0.9516 0.7164; neighbours 1 Se at 2.29 Å, 4 K at 3.23–3.53 Å
O ×1 at 0.0274 0.4393 0.7902; neighbours 1 Se at 1.69 Å, 3 K at 2.79–3.53 Å
O ×1 at 0.4751 0.2111 0.3207; neighbours 1 Se at 1.72 Å, 3 K at 2.71–2.80 Å
Volume 101.3 Å³ per formula unit, formation energy -78 kcal/mol

### K2Se4O
Space group Cc (No. 9), 28 atoms in the conventional cell
Cell: a = 8.887 Å, b = 8.228 Å, c = 10.719 Å, β = 91.77 °
K ×4 at 0.3671 0.7847 0.3262; neighbours 2 O at 2.76–3.33 Å, 5 Se at 3.14–3.51 Å
K ×4 at 0.2854 0.7576 0.9520; neighbours 1 O at 2.56 Å, 6 Se at 3.16–4.10 Å
Se ×4 at 0.5742 0.0736 0.1913; neighbours 2 Se at 2.35–2.38 Å, 4 K at 3.36–4.10 Å
Se ×4 at 0.4180 0.3026 0.1451; neighbours 2 Se at 2.35–2.38 Å, 3 K at 3.51–3.94 Å
Se ×4 at 0.5972 0.0692 0.4106; neighbours 1 Se at 2.35 Å, 4 K at 3.14–3.22 Å
Se ×4 at 0.0808 0.0284 0.1497; neighbours 1 O at 1.72 Å, 1 Se at 2.35 Å
O ×4 at 0.1106 0.0788 0.3047; neighbours 1 Se at 1.72 Å, 3 K at 2.56–3.33 Å
Volume 195.9 Å³ per formula unit, formation energy -131 kcal/mol

-----

## Crystal structures (calculated, ±0.05 eV per atom)

### Fe2Ta9S6
Space group P-62m (No. 189), 17 atoms in the conventional cell
Cell: a = 10.277 Å, c = 3.286 Å
Ta ×6 at 0.4621 0.2618 0.5000; neighbours 3 S at 2.41–2.52 Å, 2 Fe at 2.47 Å
Ta ×3 at 0.5426 0.5426 0.0000; neighbours 3 S at 2.51–2.55 Å
Fe ×2 at 0.3333 0.6667 0.0000; neighbours 6 Ta at 2.47 Å, 2 Fe at 3.29 Å
S ×3 at 0.7054 0.0000 0.0000; neighbours 5 Ta at 2.52–2.55 Å
S ×3 at 0.2727 0.0000 0.5000; neighbours 4 Ta at 2.41–2.51 Å
Volume 300.6 Å³ per formula unit, formation energy -13.72 eV per formula unit

---

### AlP3O9
Space group P-3c1 (No. 165), 78 atoms in the conventional cell
Cell: a = 10.913 Å, c = 9.173 Å
Al ×4 at 0.3333 0.6667 0.0013; neighbours 6 O at 1.87–1.88 Å
Al ×2 at 0.0000 0.0000 0.5000; neighbours 6 O at 1.88 Å
P ×6 at 0.0000 0.2044 0.2500; neighbours 4 O at 1.48–1.58 Å
P ×12 at 0.1590 0.7130 0.2569; neighbours 4 O at 1.48–1.59 Å
O ×12 at 0.1812 0.5377 0.8846; neighbours 1 P at 1.48 Å, 1 Al at 1.88 Å
____________

Solution:
Crystal structures (computed, machine-learned potential, ±0.7 kcal/mol per atom)

### KSe2O6
Space group P2_1/c (No. 14), 36 atoms in the conventional cell
Cell: a = 6.129 Å, b = 15.483 Å, c = 6.052 Å, β = 95.80 °
K ×4 at 0.2150 0.5009 0.7760; neighbours 8 O at 2.68–3.05 Å
Se ×4 at 0.3289 0.8568 0.8226; neighbours 4 O at 1.61–1.82 Å
Se ×4 at 0.6990 0.6701 0.7422; neighbours 3 O at 1.62–1.82 Å
O ×4 at 0.1105 0.8994 0.9017; neighbours 1 Se at 1.61 Å, 2 K at 2.68–2.76 Å
O ×4 at 0.5331 0.6047 0.5405; neighbours 2 Se at 1.82 Å, 2 K at 3.00–3.05 Å
O ×4 at 0.4198 0.9040 0.6124; neighbours 1 Se at 1.61 Å, 2 K at 2.72 Å
O ×4 at 0.8568 0.5941 0.8514; neighbours 1 Se at 1.62 Å, 2 K at 2.70–2.76 Å
O ×4 at 0.3422 0.7531 0.8266; neighbours 1 Se at 1.61 Å
O ×4 at 0.8184 0.7424 0.6028; neighbours 1 Se at 1.62 Å
Volume 142.8 Å³ per formula unit, formation energy -186 kcal/mol

### KSe2O
Space group P1 (No. 1), 8 atoms in the conventional cell
Cell: a = 4.898 Å, b = 5.393 Å, c = 8.175 Å, α = 104.18 °, β = 103.70 °, γ = 91.59 °
K ×1 at 0.0276 0.1231 0.4637; neighbours 3 O at 2.79 Å, 4 Se at 3.35–3.77 Å
K ×1 at 0.2215 0.9392 0.9909; neighbours 3 O at 2.71–3.53 Å, 6 Se at 3.23–4.04 Å
Se ×1 at 0.5559 0.5189 0.3104; neighbours 1 O at 1.72 Å, 1 Se at 2.30 Å
Se ×1 at 0.6863 0.3893 0.7921; neighbours 1 O at 1.69 Å, 2 Se at 2.29–2.57 Å
Se ×1 at 0.8483 0.5000 0.1260; neighbours 2 Se at 2.30–2.57 Å, 6 K at 3.49–4.04 Å
Se ×1 at 0.5959 0.9516 0.7164; neighbours 1 Se at 2.29 Å, 4 K at 3.23–3.53 Å
O ×1 at 0.0274 0.4393 0.7902; neighbours 1 Se at 1.69 Å, 3 K at 2.79–3.53 Å
O ×1 at 0.4751 0.2111 0.3207; neighbours 1 Se at 1.72 Å, 3 K at 2.71–2.80 Å
Volume 101.3 Å³ per formula unit, formation energy -78 kcal/mol

### K2Se4O
Space group Cc (No. 9), 28 atoms in the conventional cell
Cell: a = 8.887 Å, b = 8.228 Å, c = 10.719 Å, β = 91.77 °
K ×4 at 0.3671 0.7847 0.3262; neighbours 2 O at 2.76–3.33 Å, 5 Se at 3.14–3.51 Å
K ×4 at 0.2854 0.7576 0.9520; neighbours 1 O at 2.56 Å, 6 Se at 3.16–4.10 Å
Se ×4 at 0.5742 0.0736 0.1913; neighbours 2 Se at 2.35–2.38 Å, 4 K at 3.36–4.10 Å
Se ×4 at 0.4180 0.3026 0.1451; neighbours 2 Se at 2.35–2.38 Å, 3 K at 3.51–3.94 Å
Se ×4 at 0.5972 0.0692 0.4106; neighbours 1 Se at 2.35 Å, 4 K at 3.14–3.22 Å
Se ×4 at 0.0808 0.0284 0.1497; neighbours 1 O at 1.72 Å, 1 Se at 2.35 Å
O ×4 at 0.1106 0.0788 0.3047; neighbours 1 Se at 1.72 Å, 3 K at 2.56–3.33 Å
Volume 195.9 Å³ per formula unit, formation energy -131 kcal/mol

-----

## Crystal structures (calculated, ±0.05 eV per atom)

### Fe2Ta9S6
Space group P-62m (No. 189), 17 atoms in the conventional cell
Cell: a = 10.277 Å, c = 3.286 Å
Ta ×6 at 0.4621 0.2618 0.5000; neighbours 3 S at 2.41–2.52 Å, 2 Fe at 2.47 Å
Ta ×3 at 0.5426 0.5426 0.0000; neighbours 3 S at 2.51–2.55 Å
Fe ×2 at 0.3333 0.6667 0.0000; neighbours 6 Ta at 2.47 Å, 2 Fe at 3.29 Å
S ×3 at 0.7054 0.0000 0.0000; neighbours 5 Ta at 2.52–2.55 Å
S ×3 at 0.2727 0.0000 0.5000; neighbours 4 Ta at 2.41–2.51 Å
Volume 300.6 Å³ per formula unit, formation energy -13.72 eV per formula unit

---

### AlP3O9
Space group P-3c1 (No. 165), 78 atoms in the conventional cell
Cell: a = 10.913 Å, c = 9.173 Å
Al ×4 at 0.3333 0.6667 0.0013; neighbours 6 O at 1.87–1.88 Å
Al ×2 at 0.0000 0.0000 0.5000; neighbours 6 O at 1.88 Å
P ×6 at 0.0000 0.2044 0.2500; neighbours 4 O at 1.48–1.58 Å
P ×12 at 0.1590 0.7130 0.2569; neighbours 4 O at 1.48–1.59 Å
O ×12 at 0.1812 0.5377 0.8846; neighbours 1 P at 1.48 Å, 1 Al at 1.88 Å